
Amaris: The Gig

The human's office is in the penthouse.

Immediately, upon entering, it strikes me as far too elegant to belong to the weasel-looking, greasy-haired, sniveling man sitting at the large leather chair. A chair which looks far too large for him, shrinking him to an comical level.

"I was expecting someone older," he speaks first. Confirming that his voice sounds exactly as I expected it to. Timid and tepid. Not the voice of someone used to giving orders and having them obeyed. Did he recently get promoted? "You hardly look legal."

"I'm old enough." I respond curtly, pushing my sunglasses farther up the bridge of my nose. The fact that this man doesn't look like he has a backbone makes me all the more suspicious of him. He's supposed to be a real estate developer? "But we're not here to talk about me. Who's the target?"

He scrutinizes me, focusing longer than needed on my chest before refocusing on my face only after I clear my throat. "His name is Samson Romano." He opens a drawer in his mahogany desk then slides a photograph across the top to me.

It's grainy, as if someone zoomed in too much after taking it and cropped it. But the sandy-haired man is distinguishable anyway. He's smiling at a redhead, smoking a cigar out the corner of his lips. Both are sitting at a round table outside a café, the sun reflecting off the woman's hair, making it appear redder than it is.

"Why exactly do you want him taken care of?" I ask, keeping my eyes on the photo.

"Do you need a reason?" He cocks an unkempt eyebrow.

His being a werewolf is reason enough, if I'm being honest. Even with the newfound information about my origins. But I shrug noncommittally. "Call it professional curiosity."

The man's eyes harden before he relents with a sigh. "Fine. He owns a good piece of undeveloped land near the woods just outside the city. It'd be perfect for a private club or golf course, endless possibilities. But the bastard won't sell and he won't develop. He's literally sitting on millions. I want that land. But I need the deed to stake a claim after he's... gone."

I observe the picture a little longer before leaning back into my seat. It's always about money.

But a werewolf who owns land usually means they're an alpha, the leader of a pack of werewolves. That's a complication.

Werewolves are already tricky to kill for two reasons. One, they're almost never alone. Two, they have a slight resistance to magic. Slight. But it's enough to give them a bit of an advantage. The trick is to catch them alone then hit them hard and fast. Really hard and really fast.

Most bounty hunters avoid alphas because as tricky as regular werewolves are to dispose of, alphas are twice as difficult. But I'm not most bounty hunters.

I'm a witch with an axe to grind and a desire to own a motorcycle without dipping into my retirement savings.

"Let's talk money." I say and cross my arms.

"Fifty thousand. A third now, the rest after. I'll even throw in a bonus if he's gone by the end of the week." Hmm, I guess he can take command.

I shake my head. "Nobody will do this for less than a hundred and even that is hardly worth the trouble. Two fifty. Half now, the rest after."

"Two-fifty?" He balks. "You're delusional. He's just one fucking werewolf."

Humans, they never know what the fuck they're talking about. I lean forward and pick up the photo, putting it up so he can see it. "You see all these huge men sitting around him?" I don't give him time to answer although I see his eyes roam over them. "Those are his men. His pack members. Your werewolf is an alpha, dipshit." It's pretty obvious. They're sitting at all tables with a vantage point, their backs to the sandy-haired man. They're not inconspicuous, quite the opposite. Werewolves are never subtle. "If you want him gone, you need to get rid of them, too. Two-fifty."

"I don't care about them. I just want Romano." He insists. "Seventy-five."

"They'll care about you when they find out their alpha is dead and some human has the deed to his land. You won't survive the weekend." I drop the photo and it slides to a stop in front of him. "Two fifty, non-negotiable." That leaves a hundred and twenty-five to split evenly with Sabrina once we get the gig done. More than enough for a pair of red bottoms and auto-body repair for her and a motorcycle for me —three if I want them.

The man glares at me, before his eyes drop back down to the brawny men in the photo. I see the fear sweep through him then, or is self-interest?

"Fine," he groans. "Two-fifty. Bonus if he's gone by the end of the week. That still stands."

I nod. "I need to surveil him for a day or two, just to see if he has any sort of schedule or routine in place. Before my associate and I plan an attack. What other information do you have on him?" I snap my fingers and a notebook and pen appears in my hands. I open it, a blank page at front and center, then look up at the man expectantly when he doesn't speak.

His eyes are round, but he quickly clears his throat and continues. "He's having dinner with that redhead tonight. I don't know where or when but I trust you can figure it out. If you manage to tail him, you'll figure out where he lives. I tried having that information already but his home is well-hidden and he knows how to take precautions."

That's not very helpful, but I write it down regardless. It'll appear on Sabrina's identical notebook and she can get a start on it. I write down Romano's name as well, his title, the price and the name of the café from the photo: Titto's.

"When was that photo taken?" I ask.

"This past Friday."

I write the date down next to café.

"Do you know what he does?"

"For a living?"

I nod.

"Didn't you say he's an alpha or whatever?"

I try to withhold my annoyed eye roll. "That's a title. Not an occupation."

"Well then, I don't know. The wolf knows how to be discreet."

That'd be a first.

"How'd you know that land was his then?"

"Public record," he states.

"How'd you contact him?"

"Does any of this matter?" He snaps.

"If you have a phone number, I can trace it back to the account holder. Which might have an address or even bank attached."

He shakes his head. "He contacted me when he found out I'd inquired about him. It was a disposable phone, though. I tried calling back but it was already disabled."

Alright. A name and the dinner with that redhead is all I'm getting out of him. It's not much but it's enough to start. With another snap my notebook and pen disappear and I stand up. "I have my work cut out for me, it would seem. I'll contact you again when it's done. Meanwhile, I'll need that fifty-percent up front."

His eyes roam my body before narrowing distastefully at my sunglasses. "Cash or check?"

"Wire it. You have my associate's number. Contact her again and she'll facilitate the information and instruction. If the money is not in the account by the end of the hour, I'll be coming back."

He huffs, it looks like he wants to say something but I turn on my heel and walk out before he has a chance to.


"How'd you get him to agree to that price? I'm in awe." Sabrina laughs, knocking back another mimosa like she didn't spend all last night drinking hard liquor. Her long blonde locks swishing side to side behind her as she sways to the music playing at our favorite bistro. It caters only to witches, so we don't have to worry all that much about being overheard because anything witch-owned guarantees discretion.

"I told him the truth." I grin devilishly at her, which just makes her laugh more.

"Well, Matrona will be pleased with you. Hundred and twenty-five is a hefty price."

Matrona is the head witch of our coven. She's a hard ass, but less hard when you bring in a lot of money or expensive wine. Needless to say, Sabrina and I are two of the handful of witches she considers "friends." Although that can change at a moment's notice. Especially if some other bounty hunting duo bring in more money than that in one go. Unlikely, but when Damara and her girlfriend find out, they'll undoubtedly try.

"So were you able to find out anything with the information I wrote down?" I decide to get back to business with a sip of my Dr Pepper.

Sabrina, too, stops dancing in place to pull out her notebook from thin air. Unlike me, she uses a hand flourish as her gesture instead of a finger snap. "You know these are two-way, right? You could just pull yours out."

I smile at her, coquettishly as I like to do. "But then I would have had to eat alone."

She snorts then flips her notebook open. "Well, I did some guesswork. I figured if he has land, he probably has money. And people with money like having dinner at swanky places. I called every reservation-only restaurant in town, pretending to confirm for tonight."

"And?" I prod when she pauses.

"Oliviano's at seven. He used his own name, too. So I guess even if he is discreet, he's not necessarily hiding. Maybe it won't be too difficult to take him out."

I shrug. "I don't know. That doesn't stop him from being an alpha with detail."

She holds my gaze for a few seconds before looking back to her notebook. "I tried doing a little more digging into his background. I wasn't able to find much, nothing recent, at least. He's young though, that photo didn't do him any justice. He's twenty-eight."

Twenty-eight? That's pretty young for an alpha. I'm impressed. Although a young alpha means another complication. They're not as calculating nor restrained as older ones, more trigger-happy and violent, though.

"What else?" I ask. "Who were his parents? That might help us find out where he lives."

"That's the thing. The stuff I was able to find is all basic and vague. All I could find is his name and date of birth. Anything after or even before is either covered up or nonexistent. There is a PO Box to his name besides that land, that's it. Nothing else."

I groan.

Another complication.

Lack of a paper trail in werewolf cases can only mean one thing...

"He's a rogue." I conclude.

Sabrina's face falls. "Are you sure? We don't get many of them in the city. Maybe he's just good at covering his tracks. Besides, a rogue wouldn't have registered land. They don't have the paperwork nor the necessary skills to fill them out."

Rogues are any supernaturals whose ancestors decided that they wouldn't join the human world. They're almost always werewolves since vampires and witches need humans. Vampires to feed and witches to extort. It's our natures. But werewolves don't need humans, everything they could possibly need is easily found in forests and woods: prey, caves and water. Some of them don't even speak human languages, others are more animal than man. They're feral, really.

But it's not unheard of that a rogue would become civilized.

Regardless, if this Samson Romano is a rogue —or former rogue, I should say— that makes him even harder to kill.


I could have gotten more money out of that sniveling dipshit of a human.

Sabrina's shoulders slump as she reads the disappointment on my face. "Could have charged more, huh?"

I nod. "Let's keep this between you and I though. If Matrona finds out, she won't be as happy about the two-fifty charge."

"How much more could you have charged to get rid of a rogue? Couple thousand more?"

I almost don't want to tell her. "He's a rogue alpha, Sabs. Which likely means his pack are also former rogues, which means rates are doubled. There's four members in that picture plus the alpha. Not to mention we're stealing a deed. This could have easily been a million dollar gig."

Her cobalt eyes bulge and my own disappointment is quickly reflected on her own face, as well. "Well, fuck me in the asshole. Do you think that human knew? Maybe that's why he didn't resist the two-fifty all that much."

"He didn't even know he was an alpha."

"Well, what if we tell him what we've learned and try to get more money?" She suggests hopefully.

"If I try to get more money out of him now, he'll go blabbing and scare off potential customers. We can't afford to have Matrona's coven labeled as hustlers, we'll never get gigs again. It's best we just get this done and try to hide the fact that we, potentially, lost the coven more than half a mill."

She sighs sadly. "What a bummer."

It was a bummer.

An expensive bummer.


[Task]
Which lines further down have "C2-C3-C4" in them? List them unchanged.

[Data]
/*
# Bond lengths and angles (calculated, gas phase, atoms numbered as in the SMILES, hydrogens last)

## C[Si](C)(CNC(=O)Nc1nccnn1)c1cccc(C(=O)O)c1

bond: length (Å)
- C1-Si2: 1.864
- Si2-C3: 1.865
- Si2-C4: 1.897
- C4-N5: 1.460
- N5-C6: 1.348
- C6=O7: 1.218
- C6-N8: 1.412
- N8-C9: 1.371
- C9:N10: 1.349
- N10:C11: 1.313
- C11:C12: 1.401
- C12:N13: 1.320
- N13:N14: 1.332
- Si2-C15: 1.876
- C15:C16: 1.402
- C16:C17: 1.392
- C17:C18: 1.388
- C18:C19: 1.394
- C19-C20: 1.481
- C20=O21: 1.208
- C20-O22: 1.348
- C19:C23: 1.395
- N14:C9: 1.334
- C23:C15: 1.399

angle: value (degrees)
- C1-Si2-C3: 111.4
- C1-Si2-C4: 110.0
- C1-Si2-C15: 111.9
- C3-Si2-C4: 109.2
- C3-Si2-C15: 108.8
- C4-Si2-C15: 105.3
- Si2-C4-N5: 110.3
- C4-N5-C6: 118.8
- N5-C6-O7: 125.6
- N5-C6-N8: 116.3
- O7-C6-N8: 118.1
- C6-N8-C9: 129.0
- N8-C9-N10: 114.6
- N8-C9-N14: 119.4

## FC(F)(F)[C@H]1C[C@H]2CCC[C@@H]21

bond: length (Å)
- F1-C2: 1.341
- C2-F3: 1.340
- C2-F4: 1.340
- C2-C5: 1.497
- C5-C6: 1.563
- C6-C7: 1.550
- C7-C8: 1.514
- C8-C9: 1.575
- C9-C10: 1.575
- C10-C11: 1.513
- C11-C5: 1.546
- C11-C7: 1.511

angle: value (degrees)
- F1-C2-F3: 106.9
- F1-C2-F4: 107.1
- F1-C2-C5: 111.5
- F3-C2-F4: 106.9
- F3-C2-C5: 112.5
- F4-C2-C5: 111.6
- C2-C5-C6: 118.6
- C2-C5-C11: 118.7
- C6-C5-C11: 86.2
- C5-C6-C7: 85.2
- C6-C7-C8: 138.9
- C6-C7-C11: 87.9
- C8-C7-C11: 102.7
- C7-C8-C9: 100.0

## FC(F)(F)[C@H]1C[C@@H]2CCC[C@H]21

bond: length (Å)
- F1-C2: 1.341
- C2-F3: 1.342
- C2-F4: 1.341
- C2-C5: 1.500
- C5-C6: 1.568
- C6-C7: 1.552
- C7-C8: 1.514
- C8-C9: 1.576
- C9-C10: 1.576
- C10-C11: 1.514
- C11-C5: 1.556
- C11-C7: 1.510

angle: value (degrees)
- F1-C2-F3: 107.1
- F1-C2-F4: 106.7
- F1-C2-C5: 110.8
- F3-C2-F4: 106.6
- F3-C2-C5: 111.0
- F4-C2-C5: 114.3
- C2-C5-C6: 115.5
- C2-C5-C11: 117.5
- C6-C5-C11: 86.1
- C5-C6-C7: 87.0
- C6-C7-C8: 138.9
- C6-C7-C11: 88.2
- C8-C7-C11: 102.2
- C7-C8-C9: 99.6

## FC(F)(F)[C@H]1C[C@@H]2CCC[C@@H]21

bond: length (Å)
- F1-C2: 1.341
- C2-F3: 1.342
- C2-F4: 1.341
- C2-C5: 1.496
- C5-C6: 1.545
- C6-C7: 1.548
- C7-C8: 1.527
- C8-C9: 1.531
- C9-C10: 1.531
- C10-C11: 1.525
- C11-C5: 1.548
- C11-C7: 1.565

angle: value (degrees)
- F1-C2-F3: 106.8
- F1-C2-F4: 107.1
- F1-C2-C5: 111.8
- F3-C2-F4: 106.8
- F3-C2-C5: 112.3
- F4-C2-C5: 111.6
- C2-C5-C6: 114.9
- C2-C5-C11: 114.7
- C6-C5-C11: 90.5
- C5-C6-C7: 90.2
- C6-C7-C8: 115.1
- C6-C7-C11: 89.8
- C8-C7-C11: 105.6
- C7-C8-C9: 104.3

## C=C[C@H](C[C@@H](C=C)N(C)C)C(C)C

bond: length (Å)
- C1=C2: 1.333
- C2-C3: 1.500
- C3-C4: 1.533
- C4-C5: 1.528
- C5-C6: 1.506
- C6=C7: 1.332
- C5-N8: 1.470
- N8-C9: 1.453
- N8-C10: 1.452
- C3-C11: 1.543
- C11-C12: 1.525
- C11-C13: 1.524

angle: value (degrees)
- C1-C2-C3: 124.5
- C2-C3-C4: 110.5
- C2-C3-C11: 112.5
- C4-C3-C11: 111.4
- C3-C4-C5: 112.9
- C4-C5-C6: 111.0
- C4-C5-N8: 110.7
- C6-C5-N8: 113.9
- C5-C6-C7: 124.0
- C5-N8-C9: 114.3
- C5-N8-C10: 111.5
- C9-N8-C10: 110.0
- C3-C11-C12: 113.4
- C3-C11-C13: 111.0

## C=C[C@@H](C[C@@H](C=C)C(C)C)N(C)C

bond: length (Å)
- C1=C2: 1.332
- C2-C3: 1.506
- C3-C4: 1.531
- C4-C5: 1.526
- C5-C6: 1.505
- C6=C7: 1.334
- C5-C8: 1.546
- C8-C9: 1.524
- C8-C10: 1.525
- C3-N11: 1.469
- N11-C12: 1.452
- N11-C13: 1.451

angle: value (degrees)
- C1-C2-C3: 123.8
- C2-C3-C4: 109.9
- C2-C3-N11: 114.0
- C4-C3-N11: 111.5
- C3-C4-C5: 114.2
- C4-C5-C6: 113.8
- C4-C5-C8: 111.3
- C6-C5-C8: 111.6
- C5-C6-C7: 127.0
- C5-C8-C9: 113.0
- C5-C8-C10: 111.7
- C9-C8-C10: 110.3
- C3-N11-C12: 114.4
- C3-N11-C13: 111.6
*/

[Answer]
- C2-C3-C4: 110.5
- C2-C3-C4: 109.9